Updated on February 23rd, 2023

Are you having  a wholesome breakfast everyday?

Or is your response one of the following ?:

-I am too busy in the morning to waste my precious time  on breakfast.

-I am avoiding breakfast as I want to cut down on my weight.

-I don’t feel hungry early in the morning.

-Breakfast makes me sluggish in  the morning.

People differ in their view on the importance of Breakfast. However, there is enough evidence to prove that Breakfast is the most important meal of the day which breaks your fast after nearly 12 hour of abstinence. It is important as it gives you the required energy to see you through the day.

Benefits of having Breakfast.

Eating Breakfast helps restore Glycogen and stabilizes levels of insulin to make you feel full, active and in good mood.

A timely Breakfast strengthens your metabolism and encourages your body to burn more calories throughout the day. This helps in controlling your weight.

A study shows that a wholesome breakfast keeps you fuller longer, preventing you from the need of having snacks.

Breakfast foods are a good source of calcium, iron, B group vitamins, proteins and fiber. The research shows that if these are missed at Breakfast, they are less likely to be compensated for later in the day.

According to a study, having Breakfast has both physical and mental benefits. Breakfast has a positive effect on cortisol, the primary ‘stress hormones’.  It keeps you in good mood and active through out the day.

Eating breakfast leads to better cognitive performance throughout the day, which means you’re better able to concentrate. It also improves your memory

In two groups who consumed same number of calories per day but distributed them differently, the group which consumed more calories in the morning lost an average of 17.8 pounds over three months, while those who ate less in the morning and more later in the day lost just 7.3 pounds on an average.

Breakfast: The Most Neglected Meal

Breakfast is the most neglected meal as at the start of the day, one is generally short of time and Breakfast becomes the first casualty.

The time and effort devoted to your Breakfast is the time well spent and will compensate you at the end of the day with additional energy and feeling of well being.

If you do not have Breakfast in the morning, it is quite likely that after getting busy at work you may altogether miss it.

Effects of skipping Breakfast

There are a good number of studies that show both pros and cons of eating breakfast or skipping it. However, it is seen that skipping Breakfast has more negative effects than adverse effects (if any) of having it.

I have personally tried both options ie; having breakfast and skipping it. I found that having breakfast made me more full, satisfied and energetic. Skipping breakfast made me have more snacks and beverages like tea, coffee and pre-packed juices to make up for the lack of energy. I have been regularly having a nutritious Breakfast for over 20 years and have always felt good. My weight also is under control.

Skipping Breakfast can make you more susceptible to weight gain and increase you risk for heart disease, obesity, high blood pressure, high cholesterol and diabetes.

A research has shown that those who skipped Breakfast were much more likely to experience a heart attack or die of heart diseases.

Another has concluded that people who did not eat Breakfast had a higher risk of developing diabetes than those who had regular Breakfast.

According to some studies, only in extreme cases, if you are overweight or obese the reduction of breakfast calories may help the body in using up the fat stores for energy.

Timings for Breakfast.

Ideally, Breakfast should be eaten within two hours of  waking up. If you had a late dinner the previous night or you are following intermittent fasting, you may make adjustments but have you must have your Breakfast not later than 10 am.

Breakfast & Intermittent Fasting

Skipping Breakfast has become a common option for people for people following intermittent fasting. People tend to find it easier because generally, it’s the meal commonly taken at a time of hurry. If you have to choose between breakfast or dinner when following intermittent fasting, it is recommended that you to skip dinner but have a wholesome Breakfast.

Calories to consume during Breakfast.

“Eat breakfast like a king, lunch like a prince and dinner like a pauper” – Still holds true.

An active male needs to consume between 2000 to 2800 calories a day depending upon the activity level

We should all be aiming to consume around 20-35% of our daily energy intake at Breakfast. This would amount to nearly 300 to 700 calories in the Breakfast.

The calories consumed during Breakfast can be easily expended during the course of activities in the day.

Essential Nutrients Required in Breakfast. 

Proteins.   Eggs, Greek Yogurt, Nuts & Seeds, Beans, Quinoa

FatsAvocado, Nuts & Seeds, Olive oil, Fish

Complex Carbohydrates.  Oatmeal, Multigrain cereals/Bread, Sweet Potatoes, Quinoa

Fiber.   Whole grains, Fruits and Vegetables.

Essential Vitamins & Minerals. (Calcium, Iron, folate, vitamin B12). All Fruits, Nuts and Seeds, Low fat Diary products, Vegetables, Salmon

A Typical Breakfast Meal

To make your Breakfast a wholesome one, include the following three groups:

Fruits. You may take any fruits as much as you like. Give priority to local grown fresh seasonal fruits and fruits with low glycemic index. Fruits keep you full till longer due to high fiber and water contents while providing you with essential vitamins and minerals.

Complex Carbohydrates.  Take oatmeal or Quinoa fortified with nuts and seeds to provide adequate fiber to keep you full for long.

Proteins & Fats.  Include Eggs, Greek Yogurt (sprinkled with ground Flaxseeds), Sprouts and cottage cheese for a balanced breakfast. A slice of whole grain bread with butter with almond or peanut butter may be taken.

This grouping would help in getting nutrition dense Breakfast which would meet your energy requirements and provide you with essential vitamins and minerals.

Other Healthy Breakfast Options

Oats is one of the best super foods which you must include in Breakfast as it helps lower cholesterol and is also rich in omega-3 fatty acidsfolate, and potassium.

Greek Yogurt, a type of yogurt that has been strained to remove the whey, giving it a characteristically thick consistency. It is a healthy super food loaded with calcium and plenty of protein—nearly twice as much as regular yogurt. It is possible to prepare Greek Yogurt at home. Internet gives you a number of recipes for preparing Greek Yogurt at home.

Eggs are now considered as a healthy source of protein and nutrients like vitamin D. Research has shown that the cholesterol in our food has less of an impact on blood cholesterol than previously thought. People who took eggs felt more satisfied and took in fewer calories during the rest of the day.

Cereals  provide you with the necessary fiber, but be careful about choosing your Cereals as they may contain more sugar than fiber. Look out for whole-grain or bran cereals, with lots of fibre and other essential nutrients.

Sprinkling ground flaxseed into a smoothie or bowl of cereal will add essential omega-3 fatty acids. Just two tablespoons contains more than 100% of your recommended daily intake for these heart-healthy fats.

Whole wheat and other whole grains—whether they’re found in bread, toast, or in any other form—contain more fiber and nutrients than their white, refined counterparts.

Chia seeds are extremely nutritious. They’re also one of the best sources of fiber. In fact, one ounce (28 grams) of chia seeds provide nearly 11 grams of fiber per serving.


Nuts are a  great addition to breakfast because they are tasty, satisfying, nutritious, filling and help prevent weight gain. All types of nuts are also high in magnesium, potassium and heart-healthy monounsaturated fat.

Cottage cheese is a rich breakfast food. It’s high in protein, which increases metabolism and is as filling and satisfying as eggs.

Topping Greek yogurt, cottage cheese or oatmeal with 2 tablespoons of chopped nuts provides crunch and flavor, while increasing your breakfast’s nutritional value.

Green tea may be especially helpful against diabetes and reduces blood sugar and insulin levels.  It also contains an antioxidant which may protect the brain, nervous system and heart from damage.

Fruits are a delicious part of a nourishing breakfast. All types of fruit contain vitamins, potassium, fiber and are relatively low in calories. Fruit are also very filling, due to its high fiber and water content.

Pair fruit with eggs, cheese, cottage cheese or Greek yogurt for a well-balanced breakfast that will sustain you for hours.

To sum it up all,  have a good source of protein like eggs, cottage cheese or Greek yogurt, plus a high-fiber whole grain like whole wheat bread, shredded wheat cereal or oatmeal, Dairy foods like milk or yogurt to provide the extra calcium that you need for strong bones, some healthy Fats and a serving of fruit at breakfast for extra vitamins and nutrients to boost your immune system

For Indians, who are predominantly vegetarians, the healthy breakfast options may include Oats Poha, Multigrain Parathas, Vegetable Dalia, Channa Dal or Moong Dal Chilla, Idly Sambar, Cottage Cheese and Home made Yogurt.

Breakfast Considerations for Older Adults

Older adults may have a difficult time consuming adequate nutrition due to decreased absorption efficiency. Therefore, seniors are at an increased risk for malnutrition. Soft and easy-to-prepare breakfast foods are good for seniors. Eggs, oatmeal, soft fresh fruits, fresh fruit and smoothies are ideal.

There are some quick, easy and healthy ideas for seniors for ensuring nutritious Breakfast.

Foods to Avoid in Breakfast

Processed Juices including the 100% variety. Have fresh fruits in lieu.

Tea or Coffee immediately after the Breakfast. Preferably take a green tea after a gap

White Sugar in all forms.

All types of deep fried food.

White Bread. Choose the whole grain variant instead.

Flavoured Yogurt. Have plain unsweetened instead

Processed low-fiber ready to eat high sugar Breakfast Cereals.

Count the lines below that hold "molecules".

/*
**Geometry (calculated, gas phase, Å, at the energy minimum)**

CC(=O)CN(C(=O)O)c1ccc(C(F)(F)F)cc1, C11H10F3NO3:

28
CC(=O)CN(C(=O)O)c1ccc(C(F)(F)F)cc1 C11H10F3NO3
C -0.5255 -0.1981 0.1049
C -0.9047 -1.3547 4.1998
F -1.3910 -0.3390 4.9300
H 2.4179 3.0576 -2.3765
F 0.2556 -1.7141 4.7549
C 0.6153 -0.3325 0.8893
H 1.3843 -0.8223 2.8307
O 2.2717 -0.0687 -1.9138
C -0.7524 -0.9731 2.7587
H 1.5873 -0.1712 0.4462
O -0.6505 -0.0982 -3.4656
H -1.7423 -1.9797 -2.8348
H -0.0941 2.0247 -2.2783
O -1.5132 -1.5700 -1.9935
C 2.4825 2.0999 -2.8935
C -1.7833 -0.4549 0.6486
C -1.8944 -0.8499 1.9713
H -2.8671 -1.0539 2.3953
H 3.5196 1.8316 -3.0648
C 1.7915 1.0221 -2.1095
F -1.7559 -2.3767 4.3540
H -2.6631 -0.3482 0.0328
C -0.8413 -0.4511 -2.3229
H 1.9686 2.2094 -3.8494
H 0.5671 1.9784 -0.6433
C 0.4207 1.3952 -1.5534
C 0.5001 -0.7122 2.2215
N -0.4035 0.2496 -1.2385

Rotational constants (GHz): 0.914, 0.195, 0.174

N[C@H](C(=O)NCF)[N+](=O)[O-], C3H6FN3O3:

16
N[C@H](C(=O)NCF)[N+](=O)[O-] C3H6FN3O3
H -0.8155 -0.0424 1.4720
F -2.7589 -1.9348 0.6211
O 1.7563 2.2657 -0.2886
N 1.2473 1.4529 0.4522
O 0.7186 1.6923 1.5304
H 1.7842 -0.1300 -1.9040
N 2.1610 -0.3541 -0.9944
H 3.0769 0.0425 -0.8617
H -3.1052 0.0086 0.9151
O -0.4051 -0.6040 -1.5956
C 1.2626 -0.0481 0.0256
H -2.6687 -0.4856 -0.7595
C -0.1723 -0.3673 -0.4326
N -1.1044 -0.3343 0.5537
C -2.4709 -0.6214 0.2985
H 1.4941 -0.5401 0.9679

Rotational constants (GHz): 2.404, 0.801, 0.670


Conformers, computed (isolated molecules, atoms numbered as in the SMILES, hydrogens last, ±0.4 kJ/mol)

C#CC/C=C/C=C/C=C\c1ccccc1:

{"conformer": "1", "shape": "C2-C3-C4-C5 -1°; C4-C5-C6-C7 180°; C6-C7-C8-C9 -176°; C8-C9-C10-C11 40°", "relative_energy_kj_per_mol": 0.0}
{"conformer": "2", "shape": "C2-C3-C4-C5 126°; C4-C5-C6-C7 -179°; C6-C7-C8-C9 177°; C8-C9-C10-C11 141°", "relative_energy_kj_per_mol": 2.5}
{"conformer": "3", "shape": "C2-C3-C4-C5 -122°; C4-C5-C6-C7 -179°; C6-C7-C8-C9 177°; C8-C9-C10-C11 -40°", "relative_energy_kj_per_mol": 2.7}
{"conformer": "4", "shape": "C2-C3-C4-C5 0°; C4-C5-C6-C7 27°; C6-C7-C8-C9 -176°; C8-C9-C10-C11 41°", "relative_energy_kj_per_mol": 12.7}
{"conformer": "5", "shape": "C2-C3-C4-C5 0°; C4-C5-C6-C7 179°; C6-C7-C8-C9 36°; C8-C9-C10-C11 -140°", "relative_energy_kj_per_mol": 16.5}

C#CC/C=C/C=C\C=C\c1ccccc1:

{"conformer": "1", "shape": "C2-C3-C4-C5 0°; C4-C5-C6-C7 -180°; C6-C7-C8-C9 -179°; C8-C9-C10-C11 4°", "relative_energy_kj_per_mol": 0.0}
{"conformer": "2", "shape": "C2-C3-C4-C5 124°; C4-C5-C6-C7 179°; C6-C7-C8-C9 -179°; C8-C9-C10-C11 -177°", "relative_energy_kj_per_mol": 3.5}
{"conformer": "3", "shape": "C2-C3-C4-C5 124°; C4-C5-C6-C7 -179°; C6-C7-C8-C9 179°; C8-C9-C10-C11 173°", "relative_energy_kj_per_mol": 3.6}
{"conformer": "4", "shape": "C2-C3-C4-C5 1°; C4-C5-C6-C7 42°; C6-C7-C8-C9 -174°; C8-C9-C10-C11 4°", "relative_energy_kj_per_mol": 13.4}
{"conformer": "5", "shape": "C2-C3-C4-C5 0°; C4-C5-C6-C7 41°; C6-C7-C8-C9 -173°; C8-C9-C10-C11 12°", "relative_energy_kj_per_mol": 13.4}

NNc1cc(Br)ncc1C(F)F:

{"conformer": "1", "shape": "H13-N1-N2-C3 104°; N1-N2-C3-C4 13°; C8-C9-C10-F11 117°", "relative_energy_kj_per_mol": 0.0}
{"conformer": "2", "shape": "H13-N1-N2-C3 -76°; N1-N2-C3-C4 12°; C8-C9-C10-F11 -124°", "relative_energy_kj_per_mol": 3.0}
{"conformer": "3", "shape": "H13-N1-N2-C3 142°; N1-N2-C3-C4 -10°; C8-C9-C10-F11 6°", "relative_energy_kj_per_mol": 3.5}
{"conformer": "4", "shape": "H13-N1-N2-C3 90°; N1-N2-C3-C4 -156°; C8-C9-C10-F11 -24°", "relative_energy_kj_per_mol": 19.4}
*/

1